

~Tommy's POV~

"Alright Tubbo I think I'm going to go to bed now."

"Awww already."

"Yaa sorry bud I've got stuff to do tomorrow."

/*
# Lowest-energy products of mixtures of solids, 0 K (calculated)

3 MnO2 + Re = Mn3O4 + ReO2   -65 ± 5 kcal/mol
Hg2I2 + BeI2: no products of lower energy found
PbF2 + AsF5 = PbAsF7   -25 ± 1.5 kcal/mol
RbI + Ho: no products of lower energy found
3 P2Se5 + 10 Pm = 6 P + 5 Pm2Se3   -1270 ± 30 kcal/mol
Ga2O3 + K2O = 2 KGaO2   -57 ± 3 kcal/mol
Er2Te3 + Sc2Te3: no products of lower energy found
5 TlF3 + 3 V = VF3 + Tl2VF6 + Tl3VF6   -460 ± 10 kcal/mol
FeS + 2 US3 = FeS2 + U2S5   -14 ± 5 kcal/mol
Dy2Se3 + 2 Pr = Dy + DySe + 2 PrSe   -43 ± 6 kcal/mol

-----

Crystal structures (computed, ±0.03 eV/atom)

RbK2YV2O8
Space group P-3m1 (No. 164), 14 atoms in the conventional cell
Cell: a = 5.917 Å, c = 7.584 Å
K ×2 at 0.3333 0.6667 0.6848; neighbours 10 O at 2.58–3.18 Å
Rb ×1 at 0.0000 0.0000 0.0000; neighbours 12 O at 3.04–3.42 Å
Y ×1 at 0.0000 0.0000 0.5000; neighbours 6 O at 2.24 Å
V ×2 at 0.3333 0.6667 0.2429; neighbours 4 O at 1.65–1.74 Å
O ×2 at 0.3333 0.6667 0.0255; neighbours 1 V at 1.65 Å, 1 K at 2.58 Å, 3 Rb at 3.42 Å
O ×6 at 0.1749 0.8251 0.3238; neighbours 1 V at 1.74 Å, 1 Y at 2.24 Å, 3 K at 2.96–3.18 Å, 1 Rb at 3.04 Å
Volume 230.0 Å³ per formula unit, formation energy -2.754 eV/atom
Same arrangement of atoms: RbK2LuV2O8, RbK2HoV2O8, RbK2EuV2O8, RbK2ScV2O8

KReO2
Space group C2/c (No. 15), 32 atoms in the conventional cell
Cell: a = 9.180 Å, b = 9.181 Å, c = 7.324 Å, β = 128.30 °
K ×4 at 0.5000 0.5000 0.0000; neighbours 6 O at 2.57–2.78 Å
K ×4 at 0.7500 0.2500 0.0000; neighbours 6 O at 2.57–2.82 Å
Re ×4 at 0.5000 0.0000 0.0000; neighbours 4 O at 2.05 Å
Re ×4 at 0.2500 0.2500 0.0000; neighbours 4 O at 2.05 Å
O ×8 at 0.2312 0.4710 0.0205; neighbours 2 Re at 2.05 Å, 3 K at 2.58–2.78 Å
O ×8 at 0.5354 0.7785 0.0138; neighbours 2 Re at 2.05 Å, 3 K at 2.57–2.82 Å
Volume 60.5 Å³ per formula unit, formation energy -0.947 eV/atom

KRe3S4O4
Space group P-1 (No. 2), 24 atoms in the conventional cell
Cell: a = 7.727 Å, b = 8.550 Å, c = 8.651 Å, α = 62.97 °, β = 71.68 °, γ = 89.49 °
K ×2 at 0.0121 0.1455 0.2461; neighbours 4 O at 2.69–2.80 Å, 3 S at 3.28–3.55 Å
Re ×2 at 0.6304 0.5422 0.7070; neighbours 1 O at 1.68 Å, 4 S at 2.34 Å
Re ×2 at 0.1971 0.4181 0.7307; neighbours 1 O at 1.69 Å, 4 S at 2.34–2.36 Å
Re ×2 at 0.4493 0.8911 0.3312; neighbours 2 O at 1.72–1.75 Å, 4 S at 2.59–2.64 Å
S ×2 at 0.2580 0.2277 0.5980; neighbours 3 Re at 2.34–2.61 Å, 1 K at 3.28 Å
S ×2 at 0.3647 0.6707 0.6873; neighbours 3 Re at 2.34–2.64 Å, 1 K at 3.31 Å
S ×2 at 0.4202 0.2780 0.8526; neighbours 3 Re at 2.34–2.59 Å, 1 K at 3.55 Å
S ×2 at 0.2044 0.6213 0.4301; neighbours 3 Re at 2.35–2.63 Å
O ×2 at 0.6138 0.0612 0.1442; neighbours 1 Re at 1.72 Å
O ×2 at 0.7521 0.0301 0.5900; neighbours 1 Re at 1.75 Å, 2 K at 2.69–2.73 Å
O ×2 at 0.7203 0.5790 0.8436; neighbours 1 Re at 1.68 Å, 1 K at 2.80 Å
O ×2 at 0.9905 0.3547 0.9033; neighbours 1 Re at 1.69 Å, 1 K at 2.74 Å
Volume 238.6 Å³ per formula unit, formation energy -0.866 eV/atom

K2Re3S4O7
Space group P-1 (No. 2), 32 atoms in the conventional cell
Cell: a = 7.841 Å, b = 8.320 Å, c = 10.092 Å, α = 68.60 °, β = 72.85 °, γ = 79.53 °
K ×2 at 0.1072 0.5930 0.5961; neighbours 8 O at 2.68–3.25 Å, 1 S at 3.25 Å
K ×2 at 0.5441 0.6004 0.7274; neighbours 6 O at 2.66–3.47 Å, 2 S at 3.78–3.84 Å
Re ×2 at 0.1759 0.1937 0.8986; neighbours 1 O at 1.78 Å, 4 S at 2.37–2.45 Å, 2 Re at 2.66–2.76 Å
Re ×2 at 0.8678 0.1690 0.8508; neighbours 1 O at 1.80 Å, 4 S at 2.35–2.45 Å, 3 Re at 2.66–2.83 Å
*/
-- end --

"It's alright big man. Sleep well! And make sure to get a lot of sleep!"

"Ya will do. Talk to you tomorrow." I hang up the phone and put something comfortable on. I look disappointed as I see what I look like in my clothes. "Ugh why do I have to have boobs." I jump into bed making myself comfortable. I look over to my right reading the clock. 10:26pm. I stare at the ceiling thinking about random stuff like food, family, plans I have with Tubbo, and my friends. "What am I even doing tomorrow? My mom said we have plans but she never even told me what they are." I think to myself. I slowly start getting tired then eventually falling asleep.

~~The Next Morning~~

I wake up to someone calling me. I read my phone 7:34am. It's Tubbo. "Tubbo why is he calling me this early in the morning?" I say whispering to myself.

"TOMMY!!!" He yells into his phone.

I flinched at how loud he is. "What the hell man why are you being so loud?"




"Outside? Why though? And why are you calling me so early?l


"Alright Alright."

I hang up get out of my bed and put on my binder and then slip on a T-shirt and some blue jeans. I then walk to my bathroom to brush my teeth and fix my hair real quick. I open my drawer and put some socks on and grab the red and white hoodie from my bed. I walk down the hallway and open the front door.


As I look among the crowd of people in front of my house I notice they're all my friends. "Some of my friends don't even live in the UK. Why are they here? Were we supposed to meet up? How did they find my address? Do my parents know they're here?" All these thoughts and questions come flooding in my mind as I stand in the doorway confused and shocked on why my friends are standing outside my house.

"What the fuck is happening right now." I think to myself.

"Uhh hey guys? Why are you all here?"

Next comes numbers from a calculation. The page continues afterwards.
~~~
# Crystal structure (computed, machine-learned potential, ±0.7 kcal/mol per atom)

### AlBiSe4
Space group Cc (No. 9), 48 atoms in the conventional cell
Cell: a = 10.555 Å, b = 10.043 Å, c = 13.614 Å, β = 103.69 °
Al ×4 at 0.4965 0.0752 0.2891; neighbours 4 Se at 2.38–2.42 Å
Al ×4 at 0.4869 0.4301 0.9391; neighbours 4 Se at 2.36–2.42 Å
Bi ×4 at 0.3025 0.8952 0.4988; neighbours 6 Se at 2.68–3.47 Å
Bi ×4 at 0.7105 0.8050 0.5550; neighbours 7 Se at 2.73–3.40 Å
Se ×4 at 0.8255 0.1712 0.3098; neighbours 1 Se at 2.36 Å, 1 Al at 2.37 Å, 2 Bi at 3.40–3.47 Å
Se ×4 at 0.5310 0.9975 0.9632; neighbours 1 Al at 2.42 Å, 2 Bi at 2.79–2.82 Å
Se ×4 at 0.1834 0.1361 0.3939; neighbours 1 Al at 2.39 Å, 2 Bi at 2.73–2.94 Å
Se ×4 at 0.4909 0.6896 0.5938; neighbours 1 Al at 2.42 Å, 2 Bi at 2.75–2.95 Å
Se ×4 at 0.6836 0.9966 0.2379; neighbours 1 Se at 2.36 Å, 1 Al at 2.38 Å, 1 Bi at 3.25 Å
Se ×4 at 0.4864 0.6571 0.9850; neighbours 1 Al at 2.36 Å, 1 Se at 2.41 Å, 2 Bi at 3.29–3.34 Å
Se ×4 at 0.4879 0.3135 0.3096; neighbours 1 Se at 2.41 Å, 1 Al at 2.41 Å
Se ×4 at 0.3116 0.9814 0.1750; neighbours 1 Al at 2.38 Å, 2 Bi at 2.68–3.35 Å
Volume 175.3 Å³ per formula unit, formation energy -63 kcal/mol

* * *

Crystal structures (calculated, from a machine-learned potential, ±5 kJ/mol per atom)

Ca4Al6SO12
Space group I-43m (No. 217), 46 atoms in the conventional cell
Cell: a = 9.005 Å
Ca ×8 at 0.1775 0.8225 0.8225; neighbours 3 O at 2.27 Å, 1 S at 2.77 Å
Al ×12 at 0.5000 0.0000 0.2500; neighbours 4 O at 1.75 Å
S ×2 at 0.5000 0.5000 0.5000; neighbours 4 Ca at 2.77 Å
O ×24 at 0.9257 0.3536 0.3536; neighbours 2 Al at 1.75 Å, 1 Ca at 2.27 Å
Volume 365.1 Å³ per formula unit, formation energy -7477 kJ/mol

SrMg3
Space group Fm-3m (No. 225), 16 atoms in the conventional cell
Cell: a = 7.666 Å
Sr ×4 at 0.5000 0.5000 0.5000; neighbours 14 Mg at 3.32–3.83 Å
Mg ×4 at 0.0000 0.5000 0.5000; neighbours 8 Mg at 3.32 Å, 6 Sr at 3.83 Å
Mg ×8 at 0.2500 0.2500 0.2500; neighbours 4 Mg at 3.32 Å, 4 Sr at 3.32 Å
Volume 112.6 Å³ per formula unit, formation energy -7 kJ/mol

NiYO3
Space group Pnma (No. 62), 20 atoms in the conventional cell
Cell: a = 5.557 Å, b = 7.313 Å, c = 5.142 Å
Y ×4 at 0.4219 0.2500 0.4798; neighbours 9 O at 2.24–3.04 Å
Ni ×4 at 0.5000 0.5000 0.0000; neighbours 6 O at 1.91–2.02 Å
O ×8 at 0.3082 0.9508 0.6963; neighbours 2 Ni at 1.92–2.02 Å, 3 Y at 2.29–2.53 Å
O ×4 at 0.4714 0.7500 0.1004; neighbours 2 Ni at 1.91 Å, 3 Y at 2.24–3.04 Å
Volume 52.2 Å³ per formula unit, formation energy -1229 kJ/mol

ICl
Space group P2_1/c (No. 14), 16 atoms in the conventional cell
Cell: a = 11.980 Å, b = 4.239 Å, c = 11.738 Å, β = 117.34 °
I ×4 at 0.7039 0.8652 0.6339; neighbours 2 Cl at 2.36–2.84 Å, 1 I at 2.99 Å
I ×4 at 0.1819 0.8671 0.1007; neighbours 1 Cl at 2.47 Å, 1 I at 2.99 Å
Cl ×4 at 0.5346 0.8589 0.1562; neighbours 1 I at 2.36 Å
Cl ×4 at 0.9124 0.1467 0.6190; neighbours 2 I at 2.47–2.84 Å
Volume 66.2 Å³ per formula unit, formation energy -37 kJ/mol

Na4Mg3ZrP2S4O24
Space group P1 (No. 1), 114 atoms in the conventional cell
Cell: a = 8.730 Å, b = 8.732 Å, c = 21.882 Å, α = 90.33 °, β = 90.03 °, γ = 119.95 °
Na: neighbours 6 to 8 O at 2.25–3.04 Å
Mg: neighbours 6 O at 1.96–2.23 Å
Zr: neighbours 6 O at 1.99–2.15 Å
P: neighbours 4 O at 1.49–1.58 Å
S: neighbours 4 O at 1.44–1.51 Å
O: neighbours 0 to 1 S at 1.44–1.51 Å, 0 to 1 Mg at 1.96–2.23 Å, 0 to 3 Na at 2.25–3.04 Å, 0 to 1 P at 1.49–1.58 Å, 0 to 1 Zr at 1.99–2.15 Å
Volume 481.8 Å³ per formula unit, formation energy -8869 kJ/mol
~~~
(end of the data)

"Tommy. You're joking right? You obviously know why we're here!" Wilbur says walking up to me patting my shoulder.

I look at him confused. I genuinely have no idea what's going on. "Umm hi Wil. How are you?"

"You can't be serious. Tommy check the date on your phone and read what it says."

'''
## Crystal structures (calculated, from a machine-learned potential, ±0.7 kcal/mol per atom)

Li4Ni3MnO8
Space group C2/m (No. 12), 32 atoms in the conventional cell
Cell: a = 9.883 Å, b = 5.769 Å, c = 5.800 Å, β = 125.88 °
Li ×4 at 0.7500 0.2500 0.5000; neighbours 6 O at 2.00–2.22 Å
Li ×2 at 0.5000 0.5000 0.5000; neighbours 6 O at 2.11–2.18 Å
Li ×2 at 0.5000 0.0000 0.5000; neighbours 6 O at 2.02–2.06 Å
Mn ×2 at 0.0000 0.5000 0.0000; neighbours 6 O at 1.90–1.92 Å
Ni ×4 at 0.7500 0.7500 0.0000; neighbours 6 O at 1.89–2.10 Å
Ni ×2 at 0.5000 0.5000 0.0000; neighbours 6 O at 2.01–2.04 Å
O ×8 at 0.4878 0.7646 0.2211; neighbours 2 Ni at 1.91–2.04 Å, 1 Mn at 1.92 Å, 3 Li at 2.06–2.18 Å
O ×4 at 0.7508 0.0000 0.7913; neighbours 3 Ni at 1.89–2.01 Å, 3 Li at 2.02–2.22 Å
O ×4 at 0.2366 0.5000 0.2489; neighbours 1 Mn at 1.90 Å, 3 Li at 2.00–2.11 Å, 2 Ni at 2.10 Å
Volume 134.0 Å³ per formula unit, formation energy -649 kcal/mol

Li4Ni5MnO12
Space group C2/m (No. 12), 44 atoms in the conventional cell
Cell: a = 5.004 Å, b = 8.269 Å, c = 9.755 Å, β = 98.17 °
Li ×8 at 0.3935 0.1779 0.2437; neighbours 6 O at 2.05–2.32 Å
Mn ×2 at 0.5000 0.5000 0.5000; neighbours 6 O at 1.90–1.95 Å
Ni ×4 at 0.5000 0.3349 0.0000; neighbours 6 O at 1.86–2.09 Å
Ni ×4 at 0.5000 0.8332 0.5000; neighbours 6 O at 1.88–2.06 Å
Ni ×2 at 0.5000 0.0000 0.0000; neighbours 6 O at 1.87 Å
O ×8 at 0.3842 0.3319 0.6098; neighbours 2 Ni at 1.88–2.06 Å, 1 Mn at 1.90 Å, 2 Li at 2.11–2.13 Å
O ×8 at 0.3317 0.1686 0.8926; neighbours 3 Ni at 1.86–2.09 Å, 2 Li at 2.05 Å
O ×4 at 0.2070 0.0000 0.1013; neighbours 3 Ni at 1.88–1.90 Å, 2 Li at 2.14 Å
O ×4 at 0.3648 0.0000 0.6021; neighbours 2 Ni at 1.88 Å, 1 Mn at 1.95 Å, 2 Li at 2.32 Å
Volume 199.8 Å³ per formula unit, formation energy -753 kcal/mol

Li5Ni4MnO10
Space group P1 (No. 1), 20 atoms in the conventional cell
Cell: a = 2.888 Å, b = 6.332 Å, c = 9.577 Å, α = 79.38 °, β = 88.98 °, γ = 77.09 °
Li ×1 at 0.2921 0.4031 0.4044; neighbours 6 O at 2.02–2.28 Å
Li ×1 at 0.4692 0.0101 0.9879; neighbours 6 O at 1.97–2.47 Å
Li ×1 at 0.6918 0.5868 0.6092; neighbours 6 O at 2.00–2.24 Å
Li ×1 at 0.9276 0.2050 0.1876; neighbours 6 O at 2.01–2.29 Å
Li ×1 at 0.0961 0.7964 0.8100; neighbours 6 O at 1.99–2.33 Å
Mn ×1 at 0.9830 0.9979 0.4997; neighbours 6 O at 1.85–1.95 Å
Ni ×1 at 0.6271 0.7946 0.2996; neighbours 6 O at 1.87–2.10 Å
Ni ×1 at 0.3805 0.2020 0.7025; neighbours 6 O at 2.01–2.09 Å
Ni ×1 at 0.2296 0.6027 0.1001; neighbours 6 O at 1.88–2.10 Å
Ni ×1 at 0.7853 0.4042 0.9001; neighbours 6 O at 1.88–2.13 Å
O ×1 at 0.4555 0.0751 0.3628; neighbours 1 Ni at 1.94 Å, 2 Mn at 1.94 Å, 3 Li at 2.13–2.29 Å
O ×1 at 0.6458 0.6843 0.9578; neighbours 3 Ni at 1.88–2.10 Å, 3 Li at 2.04–2.08 Å
O ×1 at 0.3735 0.3220 0.0468; neighbours 3 Ni at 1.89–2.13 Å, 3 Li at 2.01–2.11 Å
O ×1 at 0.1999 0.4977 0.7610; neighbours 3 Ni at 1.88–2.08 Å, 3 Li at 1.99–2.11 Å
O ×1 at 0.5175 0.9078 0.6286; neighbours 2 Mn at 1.91 Å, 3 Li at 2.02–2.33 Å, 1 Ni at 2.07 Å
O ×1 at 0.1088 0.7161 0.4434; neighbours 2 Ni at 1.89–2.10 Å, 1 Mn at 1.91 Å, 3 Li at 2.04–2.24 Å
O ×1 at 0.1411 0.8787 0.1609; neighbours 3 Ni at 1.87–2.07 Å, 3 Li at 2.03–2.47 Å
O ×1 at 0.8465 0.2762 0.5445; neighbours 1 Mn at 1.85 Å, 3 Li at 2.03–2.12 Å, 2 Ni at 2.07–2.09 Å
O ×1 at 0.8137 0.5186 0.2423; neighbours 3 Ni at 1.88–2.10 Å, 3 Li at 2.02–2.28 Å
O ×1 at 0.9155 0.1206 0.8507; neighbours 3 Ni at 1.90–2.03 Å, 3 Li at 1.97–2.11 Å
Volume 167.7 Å³ per formula unit, formation energy -785 kcal/mol

Li3Ni5Mn2O12
'''
The page goes on here.

"Oh alright then." I turn on my phone and open calendars. "OH IT'S MY BIRTHDAY?!" Nobody really remembers my birthday so every year I just forget about it.


I look over to see who said that. It was Sapnap.

"Thank you." I reply giving him a soft smile.

I could not believe it. All my friends came to the UK just for my birthday. I was in shock yet so happy. I step outside into my group of friends. I receive multiple hugs and high fives. Honestly I am so happy right now. I am super excited all my friends are here. Well most of them at least. The people who are here are Tubbo, Ranboo, George, Sapnap, Techno, Karl, Quackity, Niki, Jack, Skeppy, Badboyhalo, Wilbur, and this one other guy. I didn't know who he was though nor did I recognize him. I kept staring at him and he eventually noticed me staring.

"Hey Tommy what's up?" He says.

That voice. I know that voice. "Dream?!"

"Yup the one and only!" He replied.

I have never seen his face before. He looked good but it's weird seeing him. I'm not used to seeing his face. I look among all of them happily.

"Wait where are you all going to stay? There is obviously not enough room in my house for all of you! You guys could have at least called me so I could set up somewhere for you guys to stay." I say pacing back and forth worried for what they are going to do.

"Tommy relax."

I look over and see Quackity talking to me.

"Skeppy rented out a small hotel for all of us to stay at! Even you! So don't worry. We are all set."

"Skeppy how much did that cost? It must have been expensive. I can help pay." I ask him turning around so i'm facing him.

"Tommy do not worry about it. I'm rich remember. It will be fine. Now go upstairs and pack for a week. It's your birthday after all! You shouldn't be worrying about it."

"Alright Skeppy thank you." I look over at him and smile. Wait I'm staying with them for a week. A whole week with no breaks. OH NO. I grab Tubbo by the wrist and run into my house. I can hear everyone talking outside in a confused tone. I run down the hallway and into my room not looking back at them and shutting the door behind me.

"Tommy man what are you doing?" Tubbo says with a worried tone looking at me.

"Tubbo I can't stay with them for a week!" I exclaim letting go of his wrist.

"Why not we already have your parents permission and everything is already paid for. No need to worry. Buddy you will be fine."

"Tubbo you don't get it!" I pulled down the neck of my hoodie and T-shirt revealing the strap of my chest binder.

"Oh. Well don't worry Tommy we'll keep it a secret. We just keep the door closed every time you're not wearing it and I'll be your roommate. No one will ever find out or see you without it. I promise." He replies while hugging me.

"Okay Tubs. Thank you." I say hugging him back.

"Yup no problem! Now get to packing!"

Word count- 1018
Hello everyone! This is my first ever wattpad story. I hope you guys enjoy and give me tips and things I could approve on! I am trying my best so please don't be rude. I will update everytime I get the chance
